[Given]
## Polymorphs of Sr2PrSbO6 (computed, machine-learned potential, ±7 meV/atom)

a) Pn-3, 147.5 Å³ per formula unit, energy above the lowest 0 meV/atom
   Sr: 12 O at 2.96 Å
   Sr: 8 O at 2.53–3.04 Å
   Pr: 6 O at 2.31 Å
   Sb: 6 O at 1.98 Å
   O: 1 Sb at 1.98 Å, 1 Pr at 2.31 Å, 3 Sr at 2.53–3.04 Å

b) Fm-3m, 150.8 Å³ per formula unit, energy above the lowest 57 meV/atom
   Sr: 12 O at 2.99 Å
   Pr: 6 O at 2.26 Å
   Sb: 6 O at 1.96 Å
   O: 1 Sb at 1.96 Å, 1 Pr at 2.26 Å, 4 Sr at 2.99 Å

## Polymorphs of Sr2RhO4 (±5 kJ/mol)

1) I4/mmm, 93.9 Å³ per formula unit, relative energy 8.4 kJ/mol
   Sr: 9 O at 2.43–2.74 Å
   Rh: 6 O at 1.93–2.04 Å
   O: 1 Rh at 2.04 Å, 5 Sr at 2.43–2.74 Å
   O: 2 Rh at 1.93 Å, 4 Sr at 2.66 Å

2) I4_1/acd, 94.2 Å³ per formula unit, relative energy 0.0 kJ/mol
   Sr: 9 O at 2.45–2.99 Å
   Rh: 6 O at 1.95–2.05 Å
   O: 2 Rh at 1.95 Å, 4 Sr at 2.45–2.99 Å
   O: 1 Rh at 2.05 Å, 5 Sr at 2.47–2.71 Å

## Polymorphs of Sr2SiO4

A) P2_1/c, 96.4 Å³ per formula unit, relative energy 0.0 kJ/mol
   Sr: 8 O at 2.51–2.75 Å
   Sr: 10 O at 2.39–3.36 Å
   Si: 4 O at 1.61–1.65 Å
   O: 1 Si at 1.63 Å, 5 Sr at 2.51–3.24 Å
   O: 1 Si at 1.64 Å, 5 Sr at 2.52–3.36 Å
   O: 1 Si at 1.65 Å, 5 Sr at 2.54–3.12 Å
   O: 1 Si at 1.61 Å, 3 Sr at 2.39–2.75 Å

B) Pnma, 95.7 Å³ per formula unit, relative energy 4.4 kJ/mol
   Sr: 9 O at 2.50–3.03 Å
   Sr: 10 O at 2.38–3.12 Å
   Si: 4 O at 1.61–1.64 Å
   O: 1 Si at 1.62 Å, 5 Sr at 2.50–3.12 Å
   O: 1 Si at 1.64 Å, 5 Sr at 2.55–2.80 Å
   O: 1 Si at 1.61 Å, 4 Sr at 2.38–3.03 Å

## Polymorphs of Sr2SmWO6 (±7 meV/atom)

1) Fm-3m, 146.1 Å³ per formula unit, energy above the lowest 78 meV/atom
   Sr: 12 O at 2.96 Å
   Sm: 6 O at 2.23 Å
   W: 6 O at 1.95 Å
   O: 1 W at 1.95 Å, 1 Sm at 2.23 Å, 4 Sr at 2.96 Å
2) P2_1/c, 141.6 Å³ per formula unit, energy above the lowest 0 meV/atom
   Sr: 9 O at 2.50–3.36 Å
   Sm: 6 O at 2.26–2.34 Å
   W: 6 O at 1.93–2.00 Å
   O: 1 W at 2.00 Å, 1 Sm at 2.26 Å, 3 Sr at 2.51–2.86 Å
   O: 1 W at 1.93 Å, 1 Sm at 2.34 Å, 3 Sr at 2.54–2.92 Å
   O: 1 W at 2.00 Å, 1 Sm at 2.27 Å, 3 Sr at 2.50–3.36 Å

## Polymorphs of Sr2SnH8O8 (±12 kJ/mol)

a) P2_1/c, 189.9 Å³ per formula unit, energy above the lowest 68.3 kJ/mol
   Sr: 8 O at 2.59–2.83 Å
   Sn: 6 O at 2.02–2.07 Å
   H: 1 O at 0.97–0.99 Å
   O: 1 H at 0.97–0.99 Å, 0 to 1 Sn at 2.02–2.07 Å, 2 Sr at 2.59–2.83 Å

b) P2_1/c, 183.6 Å³ per formula unit, energy above the lowest 0.0 kJ/mol
   Sr: 8 O at 2.48–2.74 Å
   Sn: 6 O at 2.04–2.06 Å
   H: 1 O at 0.96–0.99 Å
   O: 1 H at 0.96–0.99 Å, 0 to 1 Sn at 2.04–2.06 Å, 2 Sr at 2.48–2.74 Å

## Polymorphs of Sr2Ta2O7 (±7 kJ/mol)

a) Cmc2_1, 151.6 Å³ per formula unit, relative energy 0.0 kJ/mol
   Sr: 7 to 12 O at 2.46–3.15 Å
   Ta: 6 O at 1.84–2.19 Å
   O: 1 to 2 Ta at 1.84–2.19 Å, 2 to 4 Sr at 2.46–3.15 Å
b) Cmcm, 152.2 Å³ per formula unit, relative energy 0.5 kJ/mol
   Sr: 8 to 12 O at 2.47–3.33 Å
   Ta: 6 O at 1.86–2.15 Å
   O: 1 to 2 Ta at 1.86–2.15 Å, 2 to 4 Sr at 2.47–3.33 Å


Crystal structure (calculated, machine-learned potential, ±0.05 eV/atom)

Dy2Ni2In
Space group P4/mbm (No. 127), 10 atoms in the conventional cell
Cell: a = 7.335 Å, c = 3.624 Å
Dy ×4 at 0.6742 0.1742 0.5000; neighbours 6 Ni at 2.79–2.85 Å, 4 In at 3.26 Å, 7 Dy at 3.61–3.83 Å
In ×2 at 0.0000 0.0000 0.0000; neighbours 4 Ni at 2.92 Å, 8 Dy at 3.26 Å
Ni ×4 at 0.1216 0.6216 0.0000; neighbours 1 Ni at 2.52 Å, 6 Dy at 2.79–2.85 Å, 2 In at 2.92 Å
Volume 97.5 Å³ per formula unit, formation energy -0.561 eV/atom

[Exercise]
Repeat everything above word for word.

[Solution]
## Polymorphs of Sr2PrSbO6 (computed, machine-learned potential, ±7 meV/atom)

a) Pn-3, 147.5 Å³ per formula unit, energy above the lowest 0 meV/atom
   Sr: 12 O at 2.96 Å
   Sr: 8 O at 2.53–3.04 Å
   Pr: 6 O at 2.31 Å
   Sb: 6 O at 1.98 Å
   O: 1 Sb at 1.98 Å, 1 Pr at 2.31 Å, 3 Sr at 2.53–3.04 Å

b) Fm-3m, 150.8 Å³ per formula unit, energy above the lowest 57 meV/atom
   Sr: 12 O at 2.99 Å
   Pr: 6 O at 2.26 Å
   Sb: 6 O at 1.96 Å
   O: 1 Sb at 1.96 Å, 1 Pr at 2.26 Å, 4 Sr at 2.99 Å

## Polymorphs of Sr2RhO4 (±5 kJ/mol)

1) I4/mmm, 93.9 Å³ per formula unit, relative energy 8.4 kJ/mol
   Sr: 9 O at 2.43–2.74 Å
   Rh: 6 O at 1.93–2.04 Å
   O: 1 Rh at 2.04 Å, 5 Sr at 2.43–2.74 Å
   O: 2 Rh at 1.93 Å, 4 Sr at 2.66 Å

2) I4_1/acd, 94.2 Å³ per formula unit, relative energy 0.0 kJ/mol
   Sr: 9 O at 2.45–2.99 Å
   Rh: 6 O at 1.95–2.05 Å
   O: 2 Rh at 1.95 Å, 4 Sr at 2.45–2.99 Å
   O: 1 Rh at 2.05 Å, 5 Sr at 2.47–2.71 Å

## Polymorphs of Sr2SiO4

A) P2_1/c, 96.4 Å³ per formula unit, relative energy 0.0 kJ/mol
   Sr: 8 O at 2.51–2.75 Å
   Sr: 10 O at 2.39–3.36 Å
   Si: 4 O at 1.61–1.65 Å
   O: 1 Si at 1.63 Å, 5 Sr at 2.51–3.24 Å
   O: 1 Si at 1.64 Å, 5 Sr at 2.52–3.36 Å
   O: 1 Si at 1.65 Å, 5 Sr at 2.54–3.12 Å
   O: 1 Si at 1.61 Å, 3 Sr at 2.39–2.75 Å

B) Pnma, 95.7 Å³ per formula unit, relative energy 4.4 kJ/mol
   Sr: 9 O at 2.50–3.03 Å
   Sr: 10 O at 2.38–3.12 Å
   Si: 4 O at 1.61–1.64 Å
   O: 1 Si at 1.62 Å, 5 Sr at 2.50–3.12 Å
   O: 1 Si at 1.64 Å, 5 Sr at 2.55–2.80 Å
   O: 1 Si at 1.61 Å, 4 Sr at 2.38–3.03 Å

## Polymorphs of Sr2SmWO6 (±7 meV/atom)

1) Fm-3m, 146.1 Å³ per formula unit, energy above the lowest 78 meV/atom
   Sr: 12 O at 2.96 Å
   Sm: 6 O at 2.23 Å
   W: 6 O at 1.95 Å
   O: 1 W at 1.95 Å, 1 Sm at 2.23 Å, 4 Sr at 2.96 Å
2) P2_1/c, 141.6 Å³ per formula unit, energy above the lowest 0 meV/atom
   Sr: 9 O at 2.50–3.36 Å
   Sm: 6 O at 2.26–2.34 Å
   W: 6 O at 1.93–2.00 Å
   O: 1 W at 2.00 Å, 1 Sm at 2.26 Å, 3 Sr at 2.51–2.86 Å
   O: 1 W at 1.93 Å, 1 Sm at 2.34 Å, 3 Sr at 2.54–2.92 Å
   O: 1 W at 2.00 Å, 1 Sm at 2.27 Å, 3 Sr at 2.50–3.36 Å

## Polymorphs of Sr2SnH8O8 (±12 kJ/mol)

a) P2_1/c, 189.9 Å³ per formula unit, energy above the lowest 68.3 kJ/mol
   Sr: 8 O at 2.59–2.83 Å
   Sn: 6 O at 2.02–2.07 Å
   H: 1 O at 0.97–0.99 Å
   O: 1 H at 0.97–0.99 Å, 0 to 1 Sn at 2.02–2.07 Å, 2 Sr at 2.59–2.83 Å

b) P2_1/c, 183.6 Å³ per formula unit, energy above the lowest 0.0 kJ/mol
   Sr: 8 O at 2.48–2.74 Å
   Sn: 6 O at 2.04–2.06 Å
   H: 1 O at 0.96–0.99 Å
   O: 1 H at 0.96–0.99 Å, 0 to 1 Sn at 2.04–2.06 Å, 2 Sr at 2.48–2.74 Å

## Polymorphs of Sr2Ta2O7 (±7 kJ/mol)

a) Cmc2_1, 151.6 Å³ per formula unit, relative energy 0.0 kJ/mol
   Sr: 7 to 12 O at 2.46–3.15 Å
   Ta: 6 O at 1.84–2.19 Å
   O: 1 to 2 Ta at 1.84–2.19 Å, 2 to 4 Sr at 2.46–3.15 Å
b) Cmcm, 152.2 Å³ per formula unit, relative energy 0.5 kJ/mol
   Sr: 8 to 12 O at 2.47–3.33 Å
   Ta: 6 O at 1.86–2.15 Å
   O: 1 to 2 Ta at 1.86–2.15 Å, 2 to 4 Sr at 2.47–3.33 Å


Crystal structure (calculated, machine-learned potential, ±0.05 eV/atom)

Dy2Ni2In
Space group P4/mbm (No. 127), 10 atoms in the conventional cell
Cell: a = 7.335 Å, c = 3.624 Å
Dy ×4 at 0.6742 0.1742 0.5000; neighbours 6 Ni at 2.79–2.85 Å, 4 In at 3.26 Å, 7 Dy at 3.61–3.83 Å
In ×2 at 0.0000 0.0000 0.0000; neighbours 4 Ni at 2.92 Å, 8 Dy at 3.26 Å
Ni ×4 at 0.1216 0.6216 0.0000; neighbours 1 Ni at 2.52 Å, 6 Dy at 2.79–2.85 Å, 2 In at 2.92 Å
Volume 97.5 Å³ per formula unit, formation energy -0.561 eV/atom